Chapter 2: Training With a Champ

"Okay, listen up!" boomed Incineroar. "Fighting is hard. It's tough like you've never experienced before! You're going to have to work your butts off to get good. So if you aren't willing to do that, get the heck out of here now!"

Nobody moved from their seats.

"Good, I'm glad nobody left," said Incineroar. "Now let's get started. I need a volunteer. Someone who isn't afraid of getting thrashed."

Blood Falcon stood up and walked over to Incineroar.

"What's your name, chump?" Incineroar asked.

"Blood Falcon," he replied.

"Interesting name," laughed Incineroar. "Well you might be bleeding a bit after this, so be prepared."

Incineroar picked Blood Falcon up slammed him on the ground, then kicked him in the head. As Blood Falcon tried to get up, Incineroar kneed him in the privates, making him crumple on the ground.

"See? All I needed was three moves to bring him to the ground," said Incineroar. "While you guys won't be able to do that anytime soon, it's something to think about. Okay, Blood Falcon, I think you earned your title. Sit down."

Incineroar stood there for a second, then pointed at Spring Man.

"You look like you got a good punch," said Incineroar. "Get up here and hit me as hard as you can. Don't hold back."

Spring Man hesitated, then walked up and stretched out his arms.

"Okay," he said. "Here goes."

Spring Man winded up then let his fist fly straight into Incineroar's jaw, but it didn't phase him at all.

"Nice punch," said Incineroar. "But it definitely needs improvement. What's your name?"

"Spring Man," he replied.

"Okay, sit down Springy."

[simulation data, not part of this piece]
<<<
Relaxed crystal structures (computed, ±1.2 kcal/mol per atom)

### FeCo9
Space group P-1 (No. 2), 10 atoms in the conventional cell
Cell: a = 4.308 Å, b = 4.973 Å, c = 5.571 Å, α = 77.09 °, β = 74.99 °, γ = 73.24 °
Fe ×1; neighbours 14 Co at 2.49–3.50 Å
Co ×1; neighbours 10 Co at 2.46–2.51 Å, 2 Fe at 2.49 Å
Co ×2; neighbours 11 Co at 2.46–2.50 Å, 1 Fe at 2.51 Å
Co ×2; neighbours 11 Co at 2.46–2.51 Å, 1 Fe at 2.50 Å
Co ×2; neighbours 11 Co at 2.46–2.51 Å, 2 Fe at 2.51–3.50 Å
Co ×2; neighbours 10 Co at 2.46–2.53 Å, 2 Fe at 2.49 Å
Volume 108.9 Å³ per formula unit, formation energy 0 kcal/mol

---

### Ce8Re13B12
Space group R-3m (No. 166), 99 atoms in the conventional cell
Cell: a = 10.610 Å, c = 14.478 Å
Ce ×6; neighbours 6 B at 2.77 Å, 4 Ce at 3.06–4.18 Å, 9 Re at 3.20–3.37 Å
Ce ×18; neighbours 6 B at 2.77–3.12 Å, 10 Re at 3.01–3.37 Å, 3 Ce at 3.06–3.11 Å
Re ×3; neighbours 6 Re at 2.80 Å, 6 Ce at 3.07 Å
Re ×18; neighbours 4 B at 2.19–2.23 Å, 3 Re at 2.50–2.80 Å, 7 Ce at 3.28–3.37 Å
Re ×18; neighbours 2 B at 2.22 Å, 6 Re at 2.67–3.05 Å, 5 Ce at 3.01–3.37 Å
B ×18; neighbours 1 B at 1.87 Å, 4 Re at 2.19–2.22 Å, 4 Ce at 2.84–3.12 Å
B ×18; neighbours 3 B at 1.82–1.87 Å, 2 Re at 2.23 Å, 4 Ce at 2.77 Å
Volume 470.5 Å³ per formula unit, formation energy -308 kcal/mol

---

### Li6CoMn3O10
Space group Cm (No. 8), 40 atoms in the conventional cell
Cell: a = 23.834 Å, b = 2.828 Å, c = 5.138 Å, β = 91.46 °
Li ×2; neighbours 6 O at 2.03–2.16 Å
Li ×2; neighbours 5 O at 1.92–2.20 Å
Li ×2; neighbours 6 O at 2.00–2.48 Å
Li ×2; neighbours 6 O at 1.96–2.21 Å
Li ×2; neighbours 6 O at 2.04–2.41 Å
Li ×2; neighbours 6 O at 2.01–2.15 Å
Mn ×2; neighbours 6 O at 1.83–2.03 Å
Mn ×2; neighbours 6 O at 1.76–2.15 Å
Mn ×2; neighbours 6 O at 1.92–2.21 Å
Co ×2; neighbours 5 O at 1.76–2.10 Å
O ×2; neighbours 3 Mn at 1.94–2.21 Å, 3 Li at 2.11–2.13 Å
O ×2; neighbours 1 Mn at 1.83 Å, 2 Li at 2.03 Å, 2 Co at 2.10 Å
O ×2; neighbours 1 Co at 1.76 Å, 5 Li at 1.95–2.11 Å
O ×2; neighbours 2 Mn at 1.89 Å, 4 Li at 2.05–2.23 Å
O ×2; neighbours 3 Mn at 1.92–2.15 Å, 3 Li at 2.15–2.21 Å
O ×2; neighbours 2 Mn at 1.88 Å, 3 Li at 2.05–2.20 Å
O ×2; neighbours 4 Li at 1.92–2.12 Å, 2 Co at 1.95 Å
O ×2; neighbours 1 Mn at 1.76 Å, 5 Li at 1.96–2.48 Å
O ×2; neighbours 3 Mn at 1.96–2.14 Å, 3 Li at 2.04–2.18 Å
O ×2; neighbours 3 Mn at 1.93–2.03 Å, 3 Li at 2.16–2.41 Å
Volume 173.1 Å³ per formula unit, formation energy -934 kcal/mol

---

### Hg2H10C3NCl5
Space group P-1 (No. 2), 42 atoms in the conventional cell
Cell: a = 6.091 Å, b = 9.857 Å, c = 10.636 Å, α = 94.41 °, β = 103.99 °, γ = 97.67 °
Hg ×2; neighbours 6 Cl at 2.31–3.20 Å
Hg ×2; neighbours 5 Cl at 2.35–3.08 Å
H ×2; neighbours 1 C at 1.09 Å
H ×2; neighbours 1 C at 1.08 Å
H ×2; neighbours 1 C at 1.09 Å
H ×2; neighbours 1 C at 1.09 Å
H ×2; neighbours 1 C at 1.09 Å
H ×2; neighbours 1 C at 1.09 Å
H ×2; neighbours 1 C at 1.09 Å
H ×2; neighbours 1 C at 1.09 Å
H ×2; neighbours 1 C at 1.09 Å
H ×2; neighbours 1 N at 1.03 Å
C ×2; neighbours 3 H at 1.08 Å, 1 N at 1.48 Å
C ×2; neighbours 3 H at 1.09 Å, 1 N at 1.49 Å
C ×2; neighbours 3 H at 1.09 Å, 1 N at 1.49 Å
N ×2; neighbours 1 H at 1.03 Å, 3 C at 1.48 Å
Cl ×2; neighbours 1 Hg at 2.35 Å
Cl ×2; neighbours 1 Hg at 2.31 Å
Cl ×2; neighbours 2 Hg at 2.32–3.20 Å
Cl ×2; neighbours 3 Hg at 2.43–3.14 Å
Cl ×2; neighbours 4 Hg at 2.53–3.08 Å
Volume 305.0 Å³ per formula unit, formation energy -219 kcal/mol

---

### Na2Cr3Se6
Space group C2/m (No. 12), 22 atoms in the conventional cell
>>>

Incineroar looked over the group again and motioned for Shovel Knight to come up.


"Shovel Knight."

"Okay, bud," said Incineroar. "Let's see what you can do with that shovel of yours. Smack me with it or whatever."

Shovel Knight raised his shovel and poked Incineroar with it. After getting no reaction, he whacked him with it. Still nothing. Shovel Knight jumped up into the air, spun his shovel around a few times, then brought it down onto Incineroar's head.

"Ha, that's all you got?" asked Incineroar. "Your shovel ain't that strong."

"Well, it's a bit worn out," said Shovel Knight. 

"You need a new one," said Incineroar. "I'll have someone hook you up. Sit down"

Shovel Knight sat down as Incineroar pointed at Proto Man.

"You, robot guy," said Incineroar. "Get up here."

Proto Man walked up and awaited orders. 

"Shoot me with your blaster a few times," Incineroar said.

Proto Man didn't hesitate and charged his Proto Buster up. He shot Incineroar in the arm, but he did not flinch. Proto Man charged the Proto Buster again, this time for longer. He shot it again but still did nothing. Instead of trying again, Proto Man just gave up and sat down.

"Hey, what's your name?" Incineroar called.

"Proto Man," he replied.

"Next, the guy with the bandana," said Incineroar. "What's your name?"

"Bandana Dee," he answered.

"Okay, Dee," said Incineroar. "Poke me with your stick a few times."

Bandana Dee walked up quickly poked Incineroar with his spear.

"Harder," incineroar commanded.

Bandana Dee walked backward, got a running start and thrust his spear into Incineroar.

"Not very sharp," he concluded. "Sit down."

Incineroar once again gazed over the crowd and pointed at Chibi-Robo.

"You, toy robot," said Incineroar. "Your turn."

Chibi-Robo walked up stood there.

"Uh, whip me with your plug I guess?" said Incineroar, uncertain as to what Chibi-Robo's weapon was.

Chibi-Robo smacked Incineroar with his plug a few times, but it had no effect.

"What's your name?" asked Incineroar.

"Chibi-Robo," he replied.

"Sit down," said Incineroar. "Okay, Waluigi, I know who you are. Get up here."

"WAH!" Waluigi exclaimed as he ran up to Incineroar.

"Okay hit me with something," said Incineroar.

Waluigi pulled out his tennis racket and started wildly attacking Incineroar with it. The barrage didn't phase Incineroar though.

The article is interrupted here by a table of results:
Relaxed crystal structures (computed, ±0.03 eV/atom)

Li4Mn2Fe4Ti3O18
Space group Pmc2_1 (No. 26), 62 atoms in the conventional cell
Cell: a = 2.885 Å, b = 9.085 Å, c = 24.115 Å
Li ×2; neighbours 5 O at 2.03–2.11 Å
Li ×2; neighbours 6 O at 2.13–2.27 Å
Li ×2; neighbours 6 O at 2.05–2.38 Å
Li ×2; neighbours 7 O at 2.13–2.45 Å
Ti ×2; neighbours 6 O at 1.88–2.17 Å, 2 Ti at 2.89 Å
Ti ×2; neighbours 6 O at 1.84–2.06 Å, 2 Ti at 2.89 Å
Ti ×2; neighbours 6 O at 1.92–2.11 Å, 2 Ti at 2.89 Å
Mn ×2; neighbours 6 O at 1.87–1.93 Å
Mn ×2; neighbours 6 O at 1.87–1.93 Å
Fe ×2; neighbours 6 O at 1.98–2.11 Å
Fe ×2; neighbours 6 O at 1.88–2.18 Å
Fe ×2; neighbours 5 O at 1.91–2.03 Å
Fe ×2; neighbours 6 O at 1.93–2.05 Å
O ×2; neighbours 1 Mn at 1.93 Å, 3 Fe at 2.05–2.11 Å
O ×2; neighbours 1 Mn at 1.87 Å, 2 Fe at 1.98 Å, 1 Li at 2.05 Å
O ×2; neighbours 2 Ti at 1.88 Å, 2 Li at 2.06 Å
O ×2; neighbours 3 Ti at 2.04–2.11 Å, 2 Li at 2.14 Å
O ×2; neighbours 3 Fe at 1.88–1.91 Å
O ×2; neighbours 1 Fe at 1.92 Å, 2 Mn at 1.93 Å, 1 Li at 2.23 Å
O ×2; neighbours 2 Mn at 1.91 Å, 2 Li at 2.11 Å, 1 Fe at 2.18 Å
O ×2; neighbours 1 Mn at 1.87 Å, 2 Fe at 1.99 Å, 2 Li at 2.27 Å
O ×2; neighbours 2 Mn at 1.88 Å, 1 Ti at 2.03 Å
O ×2; neighbours 1 Ti at 1.89 Å, 2 Fe at 2.02 Å, 1 Li at 2.03 Å
O ×2; neighbours 2 Ti at 1.88 Å, 2 Li at 2.38 Å
O ×2; neighbours 1 Mn at 1.91 Å, 2 Ti at 2.06 Å, 2 Li at 2.31 Å
O ×2; neighbours 3 Fe at 1.94–1.98 Å, 2 Li at 2.13 Å
O ×2; neighbours 2 Ti at 1.92 Å, 1 Fe at 2.09 Å, 2 Li at 2.13–2.45 Å
O ×2; neighbours 2 Mn at 1.93 Å, 1 Fe at 2.01 Å, 2 Li at 2.29 Å
O ×2; neighbours 1 Ti at 1.92 Å, 2 Fe at 2.03 Å, 2 Li at 2.42 Å
O ×2; neighbours 3 Ti at 1.95–2.17 Å, 1 Li at 2.05 Å
O ×2; neighbours 1 Ti at 1.84 Å, 2 Fe at 1.93 Å
Volume 316.1 Å³ per formula unit, formation energy -2.280 eV/atom

CaW4O8
Space group P1 (No. 1), 13 atoms in the conventional cell
Cell: a = 5.716 Å, b = 5.724 Å, c = 6.700 Å, α = 65.78 °, β = 65.59 °, γ = 60.28 °
Ca ×1; neighbours 6 O at 2.37–2.41 Å
W ×1; neighbours 6 O at 2.05–2.10 Å, 4 W at 2.50–2.90 Å
W ×1; neighbours 6 O at 2.07–2.10 Å, 3 W at 2.51–2.73 Å
W ×1; neighbours 6 O at 2.03–2.13 Å, 4 W at 2.53–2.90 Å
W ×1; neighbours 6 O at 2.08–2.12 Å, 3 W at 2.50–2.73 Å
O ×1; neighbours 3 W at 2.08 Å, 1 Ca at 2.37 Å
O ×1; neighbours 3 W at 2.10 Å, 1 Ca at 2.38 Å
O ×1; neighbours 3 W at 2.09–2.13 Å, 1 Ca at 2.37 Å
O ×1; neighbours 3 W at 2.04–2.12 Å, 1 Ca at 2.41 Å
O ×1; neighbours 3 W at 2.06–2.07 Å
O ×1; neighbours 3 W at 2.03–2.10 Å
O ×1; neighbours 3 W at 2.09–2.11 Å, 1 Ca at 2.39 Å
O ×1; neighbours 3 W at 2.07 Å, 1 Ca at 2.37 Å
Volume 167.4 Å³ per formula unit, formation energy -2.102 eV/atom

-----

## Relaxed crystal structures (calculated, ±1.2 kcal/mol per atom)

### Mg6HfCr
Space group Amm2 (No. 38), 16 atoms in the conventional cell
Cell: a = 4.935 Å, b = 6.184 Å, c = 11.050 Å
Hf ×2 at 0.0000 0.5000 0.1821; neighbours 2 Cr at 2.90 Å, 10 Mg at 3.06–3.27 Å
Mg ×4 at 0.5000 0.7438 0.0795; neighbours 8 Mg at 3.02–3.17 Å, 2 Cr at 3.06–3.27 Å, 2 Hf at 3.11 Å
Mg ×2 at 0.5000 0.0000 0.3279; neighbours 10 Mg at 3.05–3.17 Å, 2 Cr at 3.09 Å
Mg ×4 at 0.0000 0.2562 0.4228; neighbours 8 Mg at 3.02–3.25 Å, 2 Hf at 3.06–3.27 Å, 2 Cr at 3.11 Å
Mg ×2 at 0.0000 0.0000 0.1656; neighbours 10 Mg at 3.05–3.25 Å, 2 Hf at 3.10 Å
Cr ×2 at 0.5000 0.5000 0.3204; neighbours 2 Hf at 2.90 Å, 10 Mg at 3.06–3.27 Å
Volume 168.6 Å³ per formula unit, formation energy 36 kcal/mol

---

### Mg14HfCr
Space group P-6m2 (No. 187), 16 atoms in the conventional cell

"Okay Wah, sit down," said Incineroar. "Last one, Captain Toad."

Captain Toad marched up and without even needing a command, slashed him with his pickaxe.

"Hmm, a bit dull," said Incineroar. "Okay, sit down. Now that I've tested everyone, I think today's training session is over."

Blood Falcon raised his hand.

"What do you want?" asked Incineroar.

"Don't I get to punch you?" he asked.

"Nah, you've done your service."
